doc.: IEEE /1392r0 Submission Nov Yan Zhang, et. Al.Slide 1 Methodology of Calibrating System Simulation Results Date: Authors: NameAffiliationsAddressPhone Yan ZhangMarvell Semiconductor 5488 Marvell Lane, Santa Clara, CA, USA om Yakun Sun Hongyuan Zhang Jinjing Jiang Liwen Chu Hui-Ling Lou Mingguang Xu David YangHuawei Technologies Jiaying Zhang
doc.: IEEE /1392r0 Submission Introduction Highly desirable to have aligned system simulation results [1] from all participating companies when evaluating the candidate HEW technologies. System simulation results alignment is very challenging. –Both PHY/MAC and upper layers are involved many abstractions –A large number of APs and STAs simulated simultaneously make it less tractable. Calibration at the early stage is the only approach to this target. –Eliminate the deviation from the beginning before no one can explain. Calibration needs to be well defined. –Calibration goes way beyond using the same simulation scenario. –What can/should be calibrated? –How to calibrate? Nov Yan Zhang, et. Al.Slide 2
doc.: IEEE /1392r0 Submission Why is Calibration Challenging? A simple example of system simulator Simulation scenario [2] needs to thoroughly cover all setup for the network and each entity within. A large number of AP and STA are randomly dropped in the plane of simulation and then associated by certain methods –Are they dropped and associated the same way? –How to define “the same way”? Dynamic network behavior are abstracted in many aspects. –Where to abstract and how to abstract vary dramatically across companies. –How to evaluate the impact of abstractions? How to align the impact brought by abstractions? After all, this is only calibration. –How to balance the efforts and the accuracy? Nov Yan Zhang, et. Al.Slide 3
____________
Calculated geometry of Cc1ccc(/N=C/C=C\CF)cc1, C11H12FN (isolated molecules, Å, at the energy minimum)

Rotational constants (GHz): 2.265, 0.302, 0.280

25
Cc1ccc(/N=C/C=C\CF)cc1
C -0.887 -4.303 1.074
C -0.625 -2.865 0.727
C -1.163 -2.300 -0.432
C -0.903 -0.984 -0.777
C -0.119 -0.181 0.052
N 0.107 1.154 -0.339
C 0.088 2.059 0.568
C 0.366 3.457 0.272
C 0.819 3.920 -0.903
C 1.131 3.107 -2.113
F 1.777 3.922 -3.036
C 0.438 -0.737 1.204
C 0.185 -2.065 1.530
H -0.281 -4.970 0.459
H -0.650 -4.503 2.116
H -1.932 -4.560 0.906
H -1.790 -2.905 -1.075
H -1.312 -0.554 -1.681
H -0.157 1.812 1.605
H 0.193 4.162 1.074
H 0.988 4.983 -1.020
H 0.228 2.715 -2.579
H 1.780 2.264 -1.882
H 1.091 -0.141 1.827
H 0.629 -2.485 2.423

-----

## Conformers (computed, gas phase, atoms numbered as in the SMILES, hydrogens last, ±0.1 kcal/mol)

### NN[C@@H]1[C@H](Nc2conc2C(N)=O)CC[C@H]1S(N)(=O)=O

conformer: shape | energy above the lowest (kcal/mol)
- 1: H21-N1-N2-C3 154°; N1-N2-C3-C4 -70°; C3-C4-N5-C6 165°; C4-N5-C6-C7 21°; N9-C10-C11-N12 8°; hydrogen bond N5-H···O13 2.24 Å | 0.00
- 2: H21-N1-N2-C3 103°; N1-N2-C3-C4 68°; C3-C4-N5-C6 70°; C4-N5-C6-C7 41°; N9-C10-C11-N12 6°; hydrogen bond N1-H···O13 2.20 Å; hydrogen bond N5-H···O13 2.21 Å | 1.18
- 3: H21-N1-N2-C3 146°; N1-N2-C3-C4 -64°; C3-C4-N5-C6 -59°; C4-N5-C6-C7 -63°; N9-C10-C11-N12 15°; hydrogen bond N1-H···O13 2.22 Å; hydrogen bond N2-H···O20 2.28 Å; hydrogen bond N5-H···O13 2.20 Å | 3.22
- 4: H21-N1-N2-C3 93°; N1-N2-C3-C4 -176°; C3-C4-N5-C6 155°; C4-N5-C6-C7 14°; N9-C10-C11-N12 5°; hydrogen bond N5-H···O13 2.23 Å | 4.44

### NN[C@H]1[C@H](O)C[C@H](NO)C[C@@H]1NS(=O)(=O)c1ccncc1

- 1: H22-N1-N2-C3 84°; N1-N2-C3-C4 73°; C3-C4-O5-H27 37°; C6-C7-N8-O9 58°; C7-N8-O9-H32 124°; N2 on C3 equatorial; O5 on C4 equatorial; N8 on C7 equatorial; N12 on C11 equatorial | 0.00
- 2: H22-N1-N2-C3 -97°; N1-N2-C3-C4 -68°; C3-C4-O5-H27 65°; C6-C7-N8-O9 -173°; C7-N8-O9-H32 -124°; hydrogen bond N1-H···O15 2.24 Å; hydrogen bond N8-H···O5 2.25 Å | 3.08
- 3: H22-N1-N2-C3 152°; N1-N2-C3-C4 160°; C3-C4-O5-H27 176°; C6-C7-N8-O9 178°; C7-N8-O9-H32 105°; hydrogen bond N2-H···O5 2.18 Å | 3.69
- 4: H22-N1-N2-C3 -67°; N1-N2-C3-C4 91°; C3-C4-O5-H27 169°; C6-C7-N8-O9 165°; C7-N8-O9-H32 127°; N2 on C3 equatorial; O5 on C4 equatorial; N8 on C7 equatorial; N12 on C11 equatorial; hydrogen bond N1-H···O5 2.16 Å | 4.90
- 5: H22-N1-N2-C3 31°; N1-N2-C3-C4 70°; C3-C4-O5-H27 -180°; C6-C7-N8-O9 70°; C7-N8-O9-H32 -128° | 7.83

### NN[C@H]1[C@H](O)C[C@@H](NO)C[C@@H]1NS(=O)(=O)c1ccncc1

- 1: H22-N1-N2-C3 -158°; N1-N2-C3-C4 68°; C3-C4-O5-H27 42°; C6-C7-N8-O9 -170°; C7-N8-O9-H32 -115°; N2 on C3 equatorial; O5 on C4 equatorial; N8 on C7 axial; N12 on C11 equatorial | 0.00
- 2: H22-N1-N2-C3 -94°; N1-N2-C3-C4 -53°; C3-C4-O5-H27 76°; C6-C7-N8-O9 -165°; C7-N8-O9-H32 -116°; N2 on C3 equatorial; O5 on C4 equatorial; N8 on C7 axial; N12 on C11 equatorial | 1.43
- 3: H22-N1-N2-C3 -76°; N1-N2-C3-C4 167°; C3-C4-O5-H27 -72°; C6-C7-N8-O9 -166°; C7-N8-O9-H32 -128°; N2 on C3 equatorial; O5 on C4 equatorial; N8 on C7 axial; N12 on C11 equatorial; hydrogen bond N2-H···O5 2.29 Å | 4.25
- 4: H22-N1-N2-C3 -170°; N1-N2-C3-C4 89°; C3-C4-O5-H27 168°; C6-C7-N8-O9 -172°; C7-N8-O9-H32 -110°; N2 on C3 equatorial; O5 on C4 equatorial; N8 on C7 axial; N12 on C11 equatorial; hydrogen bond N1-H···O5 2.12 Å | 5.49
____________
The text goes on here.
doc.: IEEE /1392r0 Submission What to Calibrate? Simulation scenarios [2] –Topology, PHY and MAC parameters, Traffic models Calibration metrics –Simulation scenario compliance –STA/AP drop/association static radio characteristics related to PHY layer (large scaling fading, received time domain signal power, long-term S/N or S/I, etc.) –Channel modeling dynamic statistics of PHY layer (SNR/SIR/SINR per tone, etc.) –PHY abstraction (receiver performance) alignment –MAC behavior and system performance (total/average/5%-tile PHY throughput and MAC goodput, average user delay/jitter, etc) Nov Yan Zhang, et. Al.Slide 4 Harder to calibrate
doc.: IEEE /1392r0 Submission How to Calibrate? All-in-one vs. step-by-step? –Note that the difficulty of calibration for different metrics vary. Calibration should be done step by step. –A guideline is needed to describe the test environments, selected deployment scenarios and evaluation configurations. –In order to generate meaningful performance results for each scenario, it is important to calibrate the basic (both static and dynamic) PHY characteristics such as path loss, at the first step. –PHY abstraction of receiver performance should be done in parallel via link level simulations. –Further calibrations can be done only after majority of the companies’ results are aligned. Nov Yan Zhang, et. Al.Slide 5
doc.: IEEE /1392r0 Submission Step by Step Calibration Currently a HEW simulation scenarios template is served as a guideline [2]. –It describes the test environments, selected deployment scenarios and some evaluation configurations. However there are still a lot missing parts to fill in before we can start simulating the system for calibration. –Filling in the missing parts of evaluation configurations is the first step to be accomplished Calibration should be started from static radio characteristics alignment –For example, the distributions of path loss from STAs to associated APs can be plotted for each simulation scenario, to make sure participating companies are simulating the same channel, i.e., using the same large scale parameters, and using the same methods of choosing associated APs. Further calibration should include fast fading channel characteristics (small scale channel parameters) alignment –PHY layer performance depends on knowledge of fast fading channel. It will be very hard to directly compare the values of sampled (random) fading channel taps. –The distribution of per STA average SINR can be plotted assuming most basic setup, e.g., SISO system, round robin scheduling and full buffer traffic. Nov Yan Zhang, et. Al.Slide 6
doc.: IEEE /1392r0 Submission Step by Step Calibration (2) PHY abstraction should be done in parallel. –It is preferable for companies to agree on a common PHY abstraction technique. –Effective SNR to PER lookup table/curves also need to be unified among companies. –This can be done via link-level simulations, and done for only once. –If each company wants to apply its own PHY abstraction technique, at least the companies of common preference should align. Throughputs of most basic system should be calibrated using aligned PHY abstraction. –PHY abstraction replaces actual decoding in system level simulation. –Specify the PHY abstraction technique in the simulation assumptions at the calibration stage, if more than one PHY abstraction methods can be used. –After PHY abstraction is aligned, the PHY throughput results of some most basic system should be aligned fairly easily (without or with minimal MAC). MAC layer calibration should be done after PHY layer calibration. –MAC layer calibration will be done per simulation scenario with a default/minimal set of existing (e.g. 11ac) features. –MAC abstraction should be calibrated now, and advanced simulations can start from this point to evaluate HEW technologies. Nov Yan Zhang, et. Al.Slide 7
doc.: IEEE /1392r0 Submission Work Load of Calibration Calibration per scenario –Full-blow (at least for a basic scenario) –A subset of calibrations Basic scenario for full-blown calibration –A stand-alone scenario? –A basic sub-scenario per simulation scenario? –Directly use the default params in each simulation scenario? PHY layer calibration is actually minimal amount of work –PHY abstraction calibration needs to be done only once. Nov Yan Zhang, et. Al.Slide 8
doc.: IEEE /1392r0 Submission Summary It is essential to calibrate the simulation results before evaluating the candidate HEW technologies. Step by step calibration methodology should be adopted in HEW evaluations to accelerate the process. Nov Yan Zhang, et. Al.Slide 9 Simulation Scenario Radio statistics (S/I distribution) PHY statistics (Freq-domain SINR distribution) PHY Tput calibration MAC calibration PHY Abstraction Method Evaluation/Downselection PHY Abstraction Method Calibration
doc.: IEEE /1392r0 Submission References [1] hew-evaluation-methodology [2] IEEE /0722r13, “HEW SG Simulation Scenarios” Nov Yan Zhang, et. Al.Slide 10
doc.: IEEE /1392r0 Submission Appendix – PHY Abstraction Calibration Link-level simulation for each MCS Simulate over multiple channel types (TGn/ITU/etc) For each channel type: –Simulation over a range of SNR (with fine resolution) for each MCS –For each SNR, simulate over multiple (for example, 1000) channel realizations For each realization, collect the effective SNR (1 scalar ) and 1 bit flag of decoding outcome (success or failure) for the specific coding scheme used (BCC or LDPC) 1x2 vector as output –Combine the large collections of [SNR_eff, flag] over all realizations and SNRs, and quantize to effective SNR vs. PER table PER = (# of successful decodings in a SNR_eff bin) / (# of packets in this SNR_eff bin) This table is coding scheme specific. Nov Yan Zhang, et. Al.Slide 11
doc.: IEEE /1392r0 Submission Appendix – PHY Abstraction Calibration (2) Effective SNR vs. PER curves for different channel types should be close (and also close to AWGN results). –PHY abstraction method is channel independent. –A small spread is acceptable, and an average PER performance over channels (or directly AWGN results) will be used in the end. Companies should show that the PHY abstraction method they prefer is channel independent. Companies should align the effective SNR vs. PER curves for each MCS, if the same PHY abstraction method is used. The agreed PHY abstraction method and the effective SNR vs. PER curves will be used in system simulations. Nov Yan Zhang, et. Al.Slide 12